For Every Family & Family-To-Be
Sometimes I just want to crawl in to bed, forget that I have a husband and a family, and close my eyes until next week.
Don't get me wrong. There are days that I do that. Well, not close my eyes till next week. But I definitely neglect my relationship with my husband at times.
If there is anything that I remind myself of on a daily basis {besides reminding myself of the blessings God has given me} it's this...
Sometimes it's hard to remember that I wasn't solely put on this Earth to raise my children. To love, nurture, and shower them with every ounce of my being. To wrap my arms around them and squeeze them tight.
Although all of those things are important, they mean nothing if I am neglecting my marriage and my spouse. Wouldn't you agree?
From the beginning of our days as parents we vowed to one another to keep our relationship a priority. To not let the kids take over our world. And to remember that without each other, we are not the parents that we want to be.

I can remember when we had our first son, Parker. Wow, what a game changer that is when you add a baby to the family.
Suddenly we found ourselves getting in to a routine of"tending to the baby's every need" and neglecting any and all of ourv own needs.
Date nights? Non-existent.
Electron affinities of radicals, calculated (isolated molecules, 298.15 K, from a machine-learned potential, ±0.6 kcal/mol):

radical,anion,electron affinity (kcal/mol)
COC(=O)[CH]OC(=O)C(N)C#N,COC(=O)[CH-]OC(=O)C(N)C#N,51.7
COC(=O)COC(=O)[C](N)C#N,COC(=O)COC(=O)[C-](N)C#N,51.1
COC(=O)COC(=O)C([NH])C#N,COC(=O)COC(=O)C([NH-])C#N,47.2
COC(=O)[CH]OC(=O)C(N)C(=O)O,COC(=O)[CH-]OC(=O)C(N)C(=O)O,62.3
COC(=O)COC(=O)[C](N)C(=O)O,COC(=O)COC(=O)[C-](N)C(=O)O,45.2
COC(=O)COC(=O)C(N)C([O])=O,COC(=O)COC(=O)C(N)C(=O)[O-],92.4
COC(=O)[CH]OC(=O)C(N)C(C)(C)C,COC(=O)[CH-]OC(=O)C(N)C(C)(C)C,44.1
COC(=O)COC(=O)[C](N)C(C)(C)C,COC(=O)COC(=O)[C-](N)C(C)(C)C,27.4
COC(=O)COC(=O)C([NH])C(C)(C)C,COC(=O)COC(=O)C([NH-])C(C)(C)C,34.1
COC(=O)[CH]OC(=O)C(N)C(C)C,COC(=O)[CH-]OC(=O)C(N)C(C)C,43.4
COC(=O)COC(=O)[C](N)C(C)C,COC(=O)COC(=O)[C-](N)C(C)C,26.1
COC(=O)COC(=O)C([NH])C(C)C,COC(=O)COC(=O)C([NH-])C(C)C,29.9
COC(=O)[CH]OC(=O)C(N)C(F)(F)F,COC(=O)[CH-]OC(=O)C(N)C(F)(F)F,48.7
COC(=O)COC(=O)[C](N)C(F)(F)F,COC(=O)COC(=O)[C-](N)C(F)(F)F,45.4
COC(=O)COC(=O)C([NH])C(F)(F)F,COC(=O)COC(=O)C([NH-])C(F)(F)F,45.7
COC(=O)[CH]OC(=O)C(N)C(N)=O,COC(=O)[CH-]OC(=O)C(N)C(N)=O,58.0
COC(=O)COC(=O)[C](N)C(N)=O,COC(=O)COC(=O)[C-](N)C(N)=O,41.6
COC(=O)COC(=O)C([NH])C(N)=O,COC(=O)COC(=O)C([NH-])C(N)=O,44.0
COC(=O)COC(=O)C(N)C([NH])=O,COC(=O)COC(=O)C(N)C([NH-])=O,77.5
COC(=O)[CH]OC(=O)C(N)C=O,COC(=O)[CH-]OC(=O)C(N)C=O,49.3
COC(=O)COC(=O)[C](N)C=O,COC(=O)COC(=O)[C-](N)C=O,47.9
COC(=O)COC(=O)C([NH])C=O,COC(=O)COC(=O)C([NH-])C=O,45.4
COC(=O)[CH]OC(=O)C(N)CN,COC(=O)[CH-]OC(=O)C(N)CN,46.8
COC(=O)COC(=O)[C](N)CN,COC(=O)COC(=O)[C-](N)CN,28.6
COC(=O)COC(=O)C([NH])CN,COC(=O)COC(=O)C([NH-])CN,33.6
COC(=O)COC(=O)C(N)C[NH],COC(=O)COC(=O)C(N)C[NH-],28.7

* * *

Computed electron affinities of radicals (gas phase, 298.15 K, ±2 kJ/mol)

{"radical": "O=[N+]([O-])c1ccc([S])o1", "anion": "O=[N+]([O-])c1ccc([S-])o1", "electron_affinity_kj_per_mol": 304.7}

* * *

Distorted molecules, calculated positions (Å) and forces (eV/Å, ±0.009). Atoms in the order of the SMILES, hydrogens last

**c1ccc(OC2CCCC2)cc1**

Energy above the relaxed shape: 2.364 eV

atom  x (Å)   y (Å)   z (Å)   Fx (eV/Å)  Fy (eV/Å)  Fz (eV/Å)
C1    -1.234  -2.781  2.512   0.036      0.007      -0.024
C2    -1.955  -1.749  1.932   0.006      -0.034     -0.013
C3    -1.404  -0.969  0.916   -0.029     0.157      -0.099
C4    -0.109  -1.234  0.474   -0.264     0.388      0.178
O5    0.524   -0.556  -0.518  2.708      -0.861     0.800
C6    0.119   0.629   -1.051  -10.720    -5.387     -2.094
C7    0.692   0.957   -2.319  2.702      0.875      -0.889
C8    1.689   1.922   -1.687  1.070      1.075      -0.842
C9    0.798   2.753   -0.762  0.304      1.032      0.241
C10   -0.248  1.756   -0.223  1.729      1.689      1.695
C11   0.624   -2.270  1.058   0.035      -0.006     -0.093
C12   0.063   -3.036  2.067   -0.065     0.004      -0.035
H13   -1.670  -3.376  3.299   0.005      -0.009     0.019
H14   -2.959  -1.533  2.270   0.001      -0.002     -0.006
H15   -1.985  -0.166  0.490   0.068      -0.004     -0.025
H16   -1.155  0.163   -1.465  2.344      1.217      0.685
H17   0.067   1.491   -3.038  -0.278     -0.162     0.476
H18   1.140   0.101   -2.820  -0.004     0.014      0.083
H19   2.422   1.360   -1.107  0.024      -0.023     0.000
H20   2.225   2.526   -2.417  0.153      0.149      0.120
H21   0.303   3.532   -1.344  0.026      0.014      0.001
H22   1.351   3.245   0.036   0.080      0.083      -0.049
Couch cuddles? Non-existent.
Pasted in at this point: calculated results
<<<
## Bonds broken and formed (calculated, gas phase, 298.15 K, bond dissociation enthalpies in kJ/mol, ±3 kJ/mol)

CCc1cccc(C(=O)COC(C)=O)c1 + Cl -> CCl + CC(=O)OCC(=O)c1cccc(C)c1; broken C-C in CCc1cccc(C(=O)COC(C)=O)c1 326.3, Cl-H in Cl 431.1; formed C-Cl in CCl 349.7, C-H in CC(=O)OCC(=O)c1cccc(C)c1 376.5; ΔH 757.4 - 726.2 = 31.2 kJ/mol
>>>
Long talks about {insert anything}? Non-existent.
Make-out sessions? Rare.
Sleep? Never.
Pretty soon we were so tired and exhausted from being parents that we had nothing left to give to each other. That's when we decided we needed to re-evaluate our life plan.
By the way, do you have a life plan? Have you sat down with your spouse and talked about what things are important to you in life and what things you want to accomplish as a couple, as parents, as professionals?
If not, it's a great conversation to have. You may realize how different your dreams and goals are from your spouse's. But it's even better to try and come up with a plan to make your life goals co-mingle.
Just because you got married and now became a parent doesn't mean that you can no longer have an identity of your own.
And sooooo the change began.
We started making our relationship a priority. It started with a simple bed time. No, not for us. For the baby.
It was crucial to our marriage and so important to be able to end the day on the couch together. It gave us time to just be together with no interruptions and no distractions. Adult conversation. Snuggles. And yes, even time for intimacy.
Don't blush, y'all realize that's how we got 3 kids to begin with, right?
Fast forward 7 years and things have changed quite a bit. We've added children. We have more responsibilities. More websites to run. More church activities to attend. More T-ball games.
But one thing that hasn't changed...the priority of our marriage.
I can't stress how important it is to find something that you and your spouse can do together. It's completely and 100% fine to have separate hobbies, but finding a common hobby is so important.
The title of this email could have read could have said "I'm not just a blogger, I'm not just a daughter, I'm not just a Christian, I'm not just a decorator, I'm not just a {fill in the blank}....I'M A WIFE."
Next to Jesus, my marriage is my top priority. When my relationship with God and my husband is thriving...all other things will fall in to place.
What follows is a table of results that someone left in the piece.
____________
Calculated reaction thermochemistry (gas phase, 298.15 K, ±1.7 to 4 kJ/mol)

reaction	type	reaction enthalpy (kJ/mol)
C#CCCO[SiH2]c1ccc(C(F)(F)F)cc1 + methane, C = acetylene, C#C + CCCO[SiH2]c1ccc(C(F)(F)F)cc1	exchange of groups with methane	27
C#CCCO[SiH2]c1ccc(C(F)(F)F)cc1 + nitric acid, O[N+](=O)[O-] = C#CCCO[SiH2]c1ccc(C(F)(F)F)c([N+](=O)[O-])c1 + water, O	nitration of the aromatic ring with nitric acid	-98
C#CCCO[SiH2]c1ccc(C(F)(F)F)cc1 + hydrogen, [H][H] = C=CCCO[SiH2]c1ccc(C(F)(F)F)cc1	hydrogenation of the C#C bond to C=C	-169
C#CCCO[SiH2]c1ccc(C(F)(F)F)cc1 + nitric acid, O[N+](=O)[O-] = C#CCCO[SiH2]c1ccc(C(F)(F)F)cc1[N+](=O)[O-] + water, O	nitration of the aromatic ring with nitric acid	-137
C#CC[SiH2]OCC=O + hydrogen, [H][H] = C#CC[SiH2]OCCO	hydrogenation of the C=O bond	-81
C#CC[SiH2]OCC=O + hydrogen cyanide, C#N = C#CC[SiH2]OCC(O)C#N	addition of hydrogen cyanide to the carbonyl group	-59
C#CC[SiH2]OCC=O + hydrogen peroxide, OO = C#CC[SiH2]OCC(=O)O + water, O	oxidation of the C(=O)-H group with hydrogen peroxide	-369
C#CC[SiH2]OCC=O + hydrogen, [H][H] = C=CC[SiH2]OCC=O	hydrogenation of the C#C bond to C=C	-164
C#C[SiH2]OC + hydrogen, [H][H] = C=C[SiH2]OC	hydrogenation of the C#C bond to C=C	-141
C#C[SiH2]OC + chlorine, ClCl = C#C[SiH2]OCCl + hydrogen chloride, Cl	chlorination of a saturated carbon	-131
C1CC(CO[SiH2]C2CC2)C1 + hydrogen, [H][H] = CC(C)[SiH2]OCC1CCC1	opening of the three-membered ring with hydrogen	-143
C1CC(CO[SiH2]C2CC2)C1 + chlorine, ClCl = ClC1([SiH2]OCC2CCC2)CC1 + hydrogen chloride, Cl	chlorination of a saturated carbon	-119
C1CC(CO[SiH2]C2CC2)C1 + hydrogen, [H][H] = CCCCCO[SiH2]C1CC1	opening of the four-membered ring with hydrogen	-141
C1CC(CO[SiH2]C2CC2)C1 + methane, C = methylcyclobutane, CC1CCC1 + CO[SiH2]C1CC1	exchange of groups with methane	26
C=C(C)[SiH2]OCC#CC + 1,3-butadiene, C=CC=C = CC#CCO[SiH2]C1(C)CC=CCC1	Diels-Alder reaction with 1,3-butadiene	-152
C=C(C)[SiH2]OCC#CC + hydrogen bromide, Br = CC#CCO[SiH2]C(C)(C)Br	addition of hydrogen bromide to the C=C bond	-78
C=C(C)[SiH2]OCC#CC + methane, C = C#CCO[SiH2]C(=C)C + ethane, CC	exchange of groups with methane	32
C=C(C)[SiH2]OCC#CC + hydrogen, [H][H] = CC#CCO[SiH2]C(C)C	hydrogenation of the C=C bond	-116
C=C(C)[SiH2]OCC(F)(F)F + hydrogen bromide, Br = CC(CBr)[SiH2]OCC(F)(F)F	addition of hydrogen bromide to the C=C bond	-62
C=C(C)[SiH2]OCC(F)(F)F + 1,3-butadiene, C=CC=C = CC1([SiH2]OCC(F)(F)F)CC=CCC1	Diels-Alder reaction with 1,3-butadiene	-155
C=C(C)[SiH2]OCC(F)(F)F + chlorine, ClCl = C=C(CCl)[SiH2]OCC(F)(F)F + hydrogen chloride, Cl	chlorination of a saturated carbon	-113
C=C(C)[SiH2]OCC(F)(F)F + bromine, BrBr = CC(Br)(CBr)[SiH2]OCC(F)(F)F	addition of bromine to the C=C bond	-120
C=C(C)[SiH2]OC[SiH3] + bromine, BrBr = CC(Br)(CBr)[SiH2]OC[SiH3]	addition of bromine to the C=C bond	-117
C=C(C)[SiH2]OC[SiH3] + hydrogen, [H][H] = CC(C)[SiH2]OC[SiH3]	hydrogenation of the C=C bond	-115
C=C(C)[SiH2]OC[SiH3] + water, O = CC(C)(O)[SiH2]OC[SiH3]	addition of water to the C=C bond	-33
C=C(C)[SiH2]OC[SiH3] + water, O = CC(CO)[SiH2]OC[SiH3]	addition of water to the C=C bond	-30
C=C(C)[SiH2]OC[Si](C)(C)C + bromine, BrBr = CC(Br)(CBr)[SiH2]OC[Si](C)(C)C	addition of bromine to the C=C bond	-118
C=C(C)[SiH2]OC[Si](C)(C)C + methane, C = C=C[SiH2]OC[Si](C)(C)C + ethane, CC	exchange of groups with methane	23
C=C(C)[SiH2]OC[Si](C)(C)C + water, O = CC(C)(O)[SiH2]OC[Si](C)(C)C	addition of water to the C=C bond	-33
____________
So, what about you...what steps have you taken to make your marriage a priority? Or, if you aren't married yet, have you thought about what kinds of things you will do to make your marriage successful?
Just hit reply to this email and share your ideas and thoughts with me. I'd love to hear!
We share a lot about our marriage on our MARRIAGE MORE PODCAST. Our desire is to help other couples design their perfect marriage. We'd love for you to take a listen!

Mandy Rose